Visual Access to Nature: Real and Perceived
Plato's Allegory of a Cave describes a scene in which people sit in a cave, watching shadows on a wall, unaware that what they see is not reality. Only a few escape and see the real sun, and experience its light. In what some researchers call the "shifting baseline," there is growing concern that as we fundamentally alter our environment, our sense of the natural world is dulled. The potential psychological impact of this problem is beginning to be explored.
~~~
## Calculated effects of one substituent (gas phase, 298.15 K, machine-learned potential, ±0.02 eV)

### Addition of bromine to the C=C bond with BrBr

| substituent | molecule | product | reaction enthalpy (eV) |
| --- | --- | --- | --- |
| chloromethyl | C=CC(CCl)OC=N | N=COC(CCl)C(Br)CBr | -1.232 |
| cyano | C=CC(C#N)OC=N | N#CC(OC=N)C(Br)CBr | -1.193 |
| 4-methylphenyl | C=CC(OC=N)c1ccc(C)cc1 | Cc1ccc(C(OC=N)C(Br)CBr)cc1 | -1.221 |
| ethyl | C=CC(CC)OC=N | CCC(OC=N)C(Br)CBr | -1.293 |
| 2-hydroxyethyl | C=CC(CCO)OC=N | N=COC(CCO)C(Br)CBr | -1.089 |
| formyl | C=CC(C=O)OC=N | N=COC(C=O)C(Br)CBr | -1.244 |
| 4-cyanophenyl | C=CC(OC=N)c1ccc(C#N)cc1 | N#Cc1ccc(C(OC=N)C(Br)CBr)cc1 | -1.265 |
| isopropyl | C=CC(OC=N)C(C)C | CC(C)C(OC=N)C(Br)CBr | -1.258 |
| methoxy | C=CC(OC)OC=N | COC(OC=N)C(Br)CBr | -1.267 |
| methoxymethyl | C=CC(COC)OC=N | COCC(OC=N)C(Br)CBr | -1.317 |
| phenoxy | C=CC(OC=N)Oc1ccccc1 | N=COC(Oc1ccccc1)C(Br)CBr | -1.250 |
| dihydroxyboryl | C=CC(OC=N)B(O)O | N=COC(B(O)O)C(Br)CBr | -1.298 |
| bromo | C=CC(Br)OC=N | N=COC(Br)C(Br)CBr | -1.145 |
| 4-pyridyl | C=CC(OC=N)c1ccncc1 | N=COC(c1ccncc1)C(Br)CBr | -1.278 |
| methylsulfonyl | C=CC(OC=N)S(C)(=O)=O | CS(=O)(=O)C(OC=N)C(Br)CBr | -1.125 |
| hydroxy | C=CC(O)OC=N | N=COC(O)C(Br)CBr | -1.239 |
| 4-methoxyphenyl | C=CC(OC=N)c1ccc(OC)cc1 | COc1ccc(C(OC=N)C(Br)CBr)cc1 | -1.261 |
| acetyl | C=CC(OC=N)C(C)=O | CC(=O)C(OC=N)C(Br)CBr | -1.213 |
| nitro | C=CC(OC=N)[N+](=O)[O-] | N=COC(C(Br)CBr)[N+](=O)[O-] | -1.195 |
| dimethylamino | C=CC(OC=N)N(C)C | CN(C)C(OC=N)C(Br)CBr | -1.188 |

### Bond dissociation enthalpy

| substituent | molecule | product | bond dissociation enthalpy (eV) |
| --- | --- | --- | --- |
| carboxy | O=C(O)c1cc2cccc(C3CC3)c2[nH]1 | O=C(O)c1[c]c2cccc(C3CC3)c2[nH]1 + [H] | 5.228 |
| methoxycarbonyl | COC(=O)c1cc2cccc(C3CC3)c2[nH]1 | COC(=O)c1[c]c2cccc(C3CC3)c2[nH]1 + [H] | 5.224 |
| mercapto | Sc1cc2cccc(C3CC3)c2[nH]1 | Sc1[c]c2cccc(C3CC3)c2[nH]1 + [H] | 5.215 |
| ethyl | CCc1cc2cccc(C3CC3)c2[nH]1 | CCc1[c]c2cccc(C3CC3)c2[nH]1 + [H] | 5.182 |
| carbamoyl | NC(=O)c1cc2cccc(C3CC3)c2[nH]1 | NC(=O)c1[c]c2cccc(C3CC3)c2[nH]1 + [H] | 5.157 |
| trifluoromethyl | FC(F)(F)c1cc2cccc(C3CC3)c2[nH]1 | FC(F)(F)c1[c]c2cccc(C3CC3)c2[nH]1 + [H] | 5.229 |
| nitro | O=[N+]([O-])c1cc2cccc(C3CC3)c2[nH]1 | O=[N+]([O-])c1[c]c2cccc(C3CC3)c2[nH]1 + [H] | 5.281 |
| ethynyl | C#Cc1cc2cccc(C3CC3)c2[nH]1 | C#Cc1[c]c2cccc(C3CC3)c2[nH]1 + [H] | 5.221 |
| bromo | Brc1cc2cccc(C3CC3)c2[nH]1 | Brc1[c]c2cccc(C3CC3)c2[nH]1 + [H] | 5.241 |
| isopropyl | CC(C)c1cc2cccc(C3CC3)c2[nH]1 | CC(C)c1[c]c2cccc(C3CC3)c2[nH]1 + [H] | 5.176 |
| amino | Nc1cc2cccc(C3CC3)c2[nH]1 | Nc1[c]c2cccc(C3CC3)c2[nH]1 + [H] | 5.205 |
| dimethylamino | CN(C)c1cc2cccc(C3CC3)c2[nH]1 | CN(C)c1[c]c2cccc(C3CC3)c2[nH]1 + [H] | 5.194 |
| formyl | O=Cc1cc2cccc(C3CC3)c2[nH]1 | O=Cc1[c]c2cccc(C3CC3)c2[nH]1 + [H] | 5.204 |
| cyano | N#Cc1cc2cccc(C3CC3)c2[nH]1 | N#Cc1[c]c2cccc(C3CC3)c2[nH]1 + [H] | 5.238 |
| chloro | Clc1cc2cccc(C3CC3)c2[nH]1 | Clc1[c]c2cccc(C3CC3)c2[nH]1 + [H] | 5.248 |
| H | c1cc(C2CC2)c2[nH]ccc2c1 | [c]1c[nH]c2c(C3CC3)cccc12 + [H] | 5.192 |
| acetamido | CC(=O)Nc1cc2cccc(C3CC3)c2[nH]1 | CC(=O)Nc1[c]c2cccc(C3CC3)c2[nH]1 + [H] | 5.214 |
| methylthio | CSc1cc2cccc(C3CC3)c2[nH]1 | CSc1[c]c2cccc(C3CC3)c2[nH]1 + [H] | 5.207 |
| phenyl | c1ccc(-c2cc3cccc(C4CC4)c3[nH]2)cc1 | [c]1c(-c2ccccc2)[nH]c2c(C3CC3)cccc12 + [H] | 5.176 |
| acetoxy | CC(=O)Oc1cc2cccc(C3CC3)c2[nH]1 | CC(=O)Oc1[c]c2cccc(C3CC3)c2[nH]1 + [H] | 5.246 |
~~~
In 1984, Roger Ulrich published the canonical study showing the healing power of nature in the hospital. 46 patients were divided into pairs, with a set of patients looking onto a brick wall or a grove of trees. The study then compared patients' records, finding that all 23 patients with a tree view required less pain medication, complained less and left the hospital almost one day sooner than the twenty three patients with a brick wall view.
ince then our world has been increasingly saturated with images and proliferated by digital screens. A Kliener Perkins Caufield & Byers's annual Internet Trends report showed that people check their phones 150 times a day. With screens absorbing so much of our everyday attention, it seems fair to ask: Is a garden really necessary or would a digital image of a natural space suffice?
Luckily, this question has already been asked by researchers and their probe has come up with some answers. Ninety participants were organized into three groups balanced by gender and tested in three office conditions. One with a view through a window, one with the same view in a plasma screen and the third with a view of a blank wall. The lighting was kept congruent throughout the experiement, and participants completed four tasks. Using a camera, the frequency of looks at the window and plasma screen were recorded. The results showed that participants looked out of the glass window just as often as the plasma window, but with less duration of looking time. The heart rate of participants decreased more the more that they looked out the glass window, but no such relationship was found for either the plasma window or the blank wall.
Pasted in at this point: a data listing
## Computed effects of one substituent (gas phase, 298.15 K, ±3 kJ/mol)

### Bond dissociation enthalpy

substituent	molecule	product	bond dissociation enthalpy (kJ/mol)
phenyl	O=S(=O)(O)OCCCCc1ccccc1	O=S(=O)(O)OCCC[CH]c1ccccc1 + [H]	385.8
bromo	O=S(=O)(O)OCCCCBr	O=S(=O)(O)OCCC[CH]Br + [H]	418.1
aminomethyl	NCCCCCOS(=O)(=O)O	NC[CH]CCCOS(=O)(=O)O + [H]	392.3
H	CCCCOS(=O)(=O)O	[CH2]CCCOS(=O)(=O)O + [H]	426.4
methylsulfonyl	CS(=O)(=O)CCCCOS(=O)(=O)O	CS(=O)(=O)[CH]CCCOS(=O)(=O)O + [H]	413.7

### Hydrogenation of the C=O bond with [H][H]

substituent	molecule	product	reaction enthalpy (kJ/mol)
carboxymethyl	O=C(O)CCC(=O)CO	O=C(O)CCC(O)CO	-59.9
phenyl	O=C(CO)Cc1ccccc1	OCC(O)Cc1ccccc1	-65.4
phosphonooxy	O=C(CO)COP(=O)(O)O	O=P(O)(O)OCC(O)CO	-87.7
carbamoyl	NC(=O)CC(=O)CO	NC(=O)CC(O)CO	-72.4
nitrooxy	O=C(CO)CO[N+](=O)[O-]	O=[N+]([O-])OCC(O)CO	-72.5

### Hydrolysis of the C(=O)-N bond with O

substituent	molecule	product	reaction enthalpy (kJ/mol)
hydroxymethyl	CN(CC1CC1)C(=O)CCO	CNCC1CC1 + O=C(O)CCO	29.3
isopropyl	CC(C)CC(=O)N(C)CC1CC1	CC(C)CC(=O)O + CNCC1CC1	22.7
benzyl	CN(CC1CC1)C(=O)CCc1ccccc1	CNCC1CC1 + O=C(O)CCc1ccccc1	30.1
methoxycarbonyl	COC(=O)CC(=O)N(C)CC1CC1	CNCC1CC1 + COC(=O)CC(=O)O	28.2
nitro	CN(CC1CC1)C(=O)C[N+](=O)[O-]	CNCC1CC1 + O=C(O)C[N+](=O)[O-]	36.9
(end of the data)
So what is it about the natural view through the glass window that is so relaxing and might distinguish it from the plasma screen? Daylight and 3D depth perception are two possibilities, but the researchers suspect a more complex difference: that viewers judgement of whether a scene is "real" or "represented" has a specific physiological and psychological feedback.
Pasted in at this point: numbers from a calculation
# Reaction enthalpies from bond strengths (calculated, isolated molecules, 298.15 K, bond dissociation enthalpies in kJ/mol, from a machine-learned potential, ±2 kJ/mol)

C=Cc1cc(N)on1 + methane, C → methylamine, CN + C=Cc1ccon1
Broken: N-C in C=Cc1cc(N)on1 470.9, C-H in methane, C 438.0
Formed: N-C in methylamine, CN 352.4, C-H in C=Cc1ccon1 496.3
ΔH = 908.9 - 848.7 = 60.2 kJ/mol

CC(=O)OCC=NCO + methane, C → COCC=NCO + acetaldehyde, CC=O
Broken: O-C in CC(=O)OCC=NCO 413.6, C-H in methane, C 438.0
Formed: O-C in COCC=NCO 346.4, C-H in acetaldehyde, CC=O 372.9
ΔH = 851.6 - 719.3 = 132.3 kJ/mol

-----

# Proton affinities, computed (isolated molecules, 298.15 K, ±2 kJ/mol)

## N#CCC(=O)OCC(F)(F)F

ion formed	atom	proton affinity (kJ/mol)
[NH+]#CCC(=O)OCC(F)(F)F	N	770.6
N#CCC(=[OH+])OCC(F)(F)F	O	748.8
N#CCC(=O)[OH+]CC(F)(F)F	O	672.1

## COC1CCC=CC1CCl

ion formed	atom	proton affinity (kJ/mol)
C[OH+]C1CCC=CC1CCl	O	853.9

-----

Enthalpies of isomers (calculated, isolated molecules, 298.15 K)

C7H12F3NO2Si (±1 kJ/mol)

| isomer | relative enthalpy (kJ/mol) |
| --- | --- |
| C[Si](C)(C)CC(=O)/N=C\OC(F)(F)F | 7.3 |
| C[Si](C)(C)CC(=O)/N=C/OC(F)(F)F | 0.0 |

C11H8F3NO2S (±3 kJ/mol)

| isomer | relative enthalpy (kJ/mol) |
| --- | --- |
| N#Cc1ccc(CSC(=O)COC(F)(F)F)cc1 | 7.9 |
| CS(=O)(=O)c1ccc2ccc(C(F)(F)F)nc2c1 | 3.0 |
| C[S@](=O)c1cc(-c2ccc(C(F)(F)F)cc2)no1 | 203.4 |
| CS(=O)(=O)c1ccc2ccc(C(F)(F)F)cc2n1 | 0.0 |
| N#Cc1ccc(CC(=O)SCOC(F)(F)F)cc1 | 11.7 |

C15H9N5O (±4 kJ/mol)

| isomer | relative enthalpy (kJ/mol) |
| --- | --- |
| c1cnc2ccc(Oc3cnc4nccnc4c3)nc2c1 | 0.0 |
| c1cc(Oc2cc3nnccc3cn2)c2cnncc2c1 | 188.9 |

C7H16OSSi (±0.8 kJ/mol)

| isomer | relative enthalpy (kJ/mol) |
| --- | --- |
| CS/C=C/[C@H](O)[Si](C)(C)C | 3.9 |
| CS/C=C\[C@H](O)[Si](C)(C)C | 0.0 |
Back to the piece.
It's a win for designers of places!